+++
Computed enthalpies of isomers (isolated molecules, 298.15 K)

C10H16O2S (±0.6 kcal/mol):

isomer: ΔH relative to the lowest isomer listed (kcal/mol)
- CSc1cc(CO)c(C(C)(C)C)o1: 0.0
- CS(=O)(=O)/C=C(/C1CCC1)C1CC1: 41.9
- C=C[C@@H](OC/C=C/[S@@](C)=O)C1CC1: 60.4
- CCC(Cc1cccs1)(OC)OC: 1.8

C13H12O (±0.2 kcal/mol):

- CC#C[C@@H](C=O)/C=C\c1ccccc1: 2.0
- CC#C[C@@H](C=O)/C=C/c1ccccc1: 0.0

C8H16N2O3 (±0.2 kcal/mol):

- NN[C@@H]1CCCC[C@](O)(C(=O)O)C1: 1.0
- NN[C@@H]1CCCC[C@@](O)(C(=O)O)C1: 0.0

C4H6F3NO2 (±0.2 kcal/mol):

- CO[N@@]1C[C@H]1OC(F)(F)F: 3.6
- CO[N@@]1C[C@@H]1OC(F)(F)F: 0.0

C12H13NO3 (±0.3 kcal/mol):

- CC(=O)/C=C\C(=O)OCc1ccc(N)cc1: 3.5
- CC(=O)/C=C/C(=O)OCc1ccc(N)cc1: 0.0

C14H20N4O4S (±0.3 kcal/mol):

- CN[C@@]1(CCOCC=O)CCSC[C@@H]1Oc1ncnnc1C=O: 0.0
- CN[C@@]1(CCOCC=O)CCSC[C@H]1Oc1ncnnc1C=O: 0.5

C7H15NO3S (±0.2 kcal/mol):

- C[C@@H]1CC[C@H](O)N[C@H]1S(C)(=O)=O: 0.5
- C[C@@H]1CC[C@@H](O)N[C@@H]1S(C)(=O)=O: 2.1
- C[C@@H]1CC[C@H](O)N[C@@H]1S(C)(=O)=O: 0.0
- C[C@@H]1CC[C@@H](O)N[C@H]1S(C)(=O)=O: 0.7

C3H5NO (±0.15 kcal/mol):

- C=C/C=N/O: 0.0
- C=C/C=N\O: 0.9
+++

Copy the lines before this exactly.

Computed enthalpies of isomers (isolated molecules, 298.15 K)

C10H16O2S (±0.6 kcal/mol):

isomer: ΔH relative to the lowest isomer listed (kcal/mol)
- CSc1cc(CO)c(C(C)(C)C)o1: 0.0
- CS(=O)(=O)/C=C(/C1CCC1)C1CC1: 41.9
- C=C[C@@H](OC/C=C/[S@@](C)=O)C1CC1: 60.4
- CCC(Cc1cccs1)(OC)OC: 1.8

C13H12O (±0.2 kcal/mol):

- CC#C[C@@H](C=O)/C=C\c1ccccc1: 2.0
- CC#C[C@@H](C=O)/C=C/c1ccccc1: 0.0

C8H16N2O3 (±0.2 kcal/mol):

- NN[C@@H]1CCCC[C@](O)(C(=O)O)C1: 1.0
- NN[C@@H]1CCCC[C@@](O)(C(=O)O)C1: 0.0

C4H6F3NO2 (±0.2 kcal/mol):

- CO[N@@]1C[C@H]1OC(F)(F)F: 3.6
- CO[N@@]1C[C@@H]1OC(F)(F)F: 0.0

C12H13NO3 (±0.3 kcal/mol):

- CC(=O)/C=C\C(=O)OCc1ccc(N)cc1: 3.5
- CC(=O)/C=C/C(=O)OCc1ccc(N)cc1: 0.0

C14H20N4O4S (±0.3 kcal/mol):

- CN[C@@]1(CCOCC=O)CCSC[C@@H]1Oc1ncnnc1C=O: 0.0
- CN[C@@]1(CCOCC=O)CCSC[C@H]1Oc1ncnnc1C=O: 0.5

C7H15NO3S (±0.2 kcal/mol):

- C[C@@H]1CC[C@H](O)N[C@H]1S(C)(=O)=O: 0.5
- C[C@@H]1CC[C@@H](O)N[C@@H]1S(C)(=O)=O: 2.1
- C[C@@H]1CC[C@H](O)N[C@@H]1S(C)(=O)=O: 0.0
- C[C@@H]1CC[C@@H](O)N[C@H]1S(C)(=O)=O: 0.7

C3H5NO (±0.15 kcal/mol):

- C=C/C=N/O: 0.0
- C=C/C=N\O: 0.9

Tories take backseat to NDP and Wildrose in Alberta


Hall of Fame Member
Nov 27, 2008
Vernon, B.C.
I agree completely. Which is not "spending other people's money." If spending other people's money is socialist, why does the Canadian Soviet Socialist Republic (just ask any American Republican) have a lower debt-as-a-percentage-of-GDP than the cruel, merciless, starve-granny-in-the-streets U.S. (just ask any Canadian Lib or NDPer, or even half of the PCs)?

That's news to me- when someone takes my money and hands it over to people who won't work, it's exactly the same thing as spending other people's money. Even if technically it isn't, it doesn't make me feel any better. :)


Time Out
Oct 23, 2011
That's news to me- when someone takes my money and hands it over to people who won't work, it's exactly the same thing as spending other people's money. Even if technically it isn't, it doesn't make me feel any better. :)
Punishing people who don't work doesn't do anything but breed poverty and crime. I'd happily pay higher taxes if it meant eliminating poverty and having a better, safer society.


Hall of Fame Member
Nov 27, 2008
Vernon, B.C.
Might as well raise a drink to the Alberta NDP and toast them with a tall glass of screwed driver with orange juice and some of the good juice because the they will have to suffer through a four year hang over.

Actually Liberalman, I hope they do well (I'm not sure how they are going to do it) but Rachel is probably where she is because she's smarter than I'm and if she does well a lot of people are going to benefit. I have a lot of doubts but it's best to proceed on a note of cautious optimism.

Punishing people who don't work doesn't do anything but breed poverty and crime. I'd happily pay higher taxes if it meant eliminating poverty and having a better, safer society.

Who said anything about punishing them? It's just a fact of work, no pay cheque. Is that a hard concept to understand?


The Central Scrutinizer
Nov 21, 2008
Low Earth Orbit
According to you, this Christ guy.

But yea, speaking of morans, this is going to hit Harper right in the ball sack.


Well, I think the older folks voted NDP because they saw that their OAS was under attack by the Tories. Young people voted because their education was under attack. And both voted because their medical was under attack. You can't continue putting the burden on the working class and the elderly while pandering to the wealthy.

Hey Buzz. OAS is Federal. You never noticed who sends you cheques or you're too stoned?


Hall of Fame Member
Nov 27, 2008
Vernon, B.C.
Not everybody can immediately recall the vicious idiocy of that horrible woman. Next time we'll need clearer hints.
Tough for sure, I don't know about vicious- maybe a little dictatorial! :)

Better to have 10 of her than one Alison Redford!


Hey Buzz. OAS is Federal. You never noticed who sends you cheques or you're too stoned?

People who are getting the O.A.P. now don't have any worries.


Time Out
Oct 23, 2011
Actually Liberalman, I hope they do well (I'm not sure how they are going to do it) but Rachel is probably where she is because she's smarter than I'm and if she does well a lot of people are going to benefit. I have a lot of doubts but it's best to proceed on a note of cautious optimism.

Who said anything about punishing them? It's just a fact of work, no pay cheque. Is that a hard concept to understand?
no that's not a fact of life. maybe your life. we're trying to evolve as a society. technology is making jobs unnecessary for humans, what are you not understanding about this?


The Central Scrutinizer
Nov 21, 2008
Low Earth Orbit
Don't expect Albertans to be voting for dipper federally. That's not going to change. Manitoba will soon be Con territory federally and provincially. They've had enough and want in on the good life.

yes it is good. stop talking about wage slavery as a lifesblood , and go learn basic economics.

Who is slaving?


Hall of Fame Member
Nov 27, 2008
Vernon, B.C.
yes it is good. stop talking about wage slavery as a lifesblood , and go learn basic economics.

Oh yeah, and perhaps you have a book published on the subject I should be reading! :) )

Don't expect Albertans to be voting for dipper federally. That's not going to change. Manitoba will soon be Con territory federally and provincially. They've had enough and want in on the good life.

Who is slaving?

W.T.F. is Mulcair going to do for us guys out west? S.F.A.! :)

Don't expect Albertans to be voting for dipper federally. That's not going to change. Manitoba will soon be Con territory federally and provincially. They've had enough and want in on the good life.

Who is slaving?

With all gore obsessed's knowledge of politics and economics he should be Prime Minister of Canada. :) :) :) :)


Standing Member
Nov 19, 2008
Nakusp, BC


Hall of Fame Member
Mar 18, 2013
Washington DC
That's news to me- when someone takes my money and hands it over to people who won't work, it's exactly the same thing as spending other people's money. Even if technically it isn't, it doesn't make me feel any better. :)
That's what I'm saying. A world of good reasons to want to control taxing and spending, as well as entitlements and government debt.

But jamming a finger up your nose and bellowing "Thet thar's SOSHULIZM, and I don' lahk me no Gol-dang commie soshulizm" is probably not the best exercise of the sovereign franchise.


The Central Scrutinizer
Nov 21, 2008
Low Earth Orbit
Not living in Alberta could someone please tell me why the PC's were voted out, other than they were just becoming NDP lite.

They are going to have to toe the line. Without any experience they have no choice but be caretakers of PC established policy. They have to start campaigning for the next election now and pull off four years without raising taxes.


Hall of Fame Member
Jan 28, 2007
They are going to have to toe the line. Without any experience they have no choice but be caretakers of PC established policy. They have to start campaigning for the next election now and pull off four years without raising taxes.
Ain't gonna happen, you know that AB will have a provincial sales tax before the Dippers are through.


Hall of Fame Member
Nov 27, 2008
Vernon, B.C.
How much tax did you pay last year??

He believes money should flow the other way - from the gov't coffers into his pockets, for doing nothing no less! :) :)

That's what I'm saying. A world of good reasons to want to control taxing and spending, as well as entitlements and government debt.

But jamming a finger up your nose and bellowing "Thet thar's SOSHULIZM, and I don' lahk me no Gol-dang commie soshulizm" is probably not the best exercise of the sovereign franchise.

The thing I hate is not real socialism- Socialism means everyone working for the common good- what we call "socialism" is the people who feel like it working for the common good.


Hall of Fame Member
Nov 27, 2008
Vernon, B.C.
They are going to have to toe the line. Without any experience they have no choice but be caretakers of PC established policy. They have to start campaigning for the next election now and pull off four years without raising taxes.

Would a real f**king bitch of a Premier stealing from you be a good enough reason?

"We pretend to work, they pretend to pay us." - Soviet worker's saying

You're so funny, Pete!